To do:
Count the lines further on that hold "meV".

Input:
Relaxed crystal structures (calculated, ±0.7 kcal/mol per atom)

Tb2WO6
Space group C2/c (No. 15), 72 atoms in the conventional cell
Cell: a = 16.237 Å, b = 11.035 Å, c = 5.363 Å, β = 107.49 °
Tb ×4 at 0.0000 0.1084 0.2500; neighbours 8 O at 2.22–2.75 Å
Tb ×4 at 0.0000 0.6329 0.2500; neighbours 8 O at 2.26–2.45 Å
Tb ×8 at 0.3286 0.6160 0.6150; neighbours 8 O at 2.19–2.63 Å
W ×8 at 0.1538 0.3536 0.4345; neighbours 6 O at 1.80–2.80 Å
O ×8 at 0.4083 0.4839 0.9210; neighbours 4 Tb at 2.19–2.37 Å
O ×8 at 0.2323 0.2928 0.7340; neighbours 2 W at 1.85–2.80 Å, 2 Tb at 2.39–2.43 Å
O ×8 at 0.0762 0.2367 0.5792; neighbours 1 W at 2.11 Å, 3 Tb at 2.26–2.31 Å
O ×8 at 0.0797 0.4656 0.4831; neighbours 1 W at 1.80 Å, 2 Tb at 2.38–2.45 Å
O ×8 at 0.8965 0.2794 0.3788; neighbours 1 W at 1.83 Å, 3 Tb at 2.39–2.75 Å
O ×8 at 0.7662 0.4501 0.1402; neighbours 1 W at 1.81 Å, 2 Tb at 2.42–2.52 Å
Volume 114.6 Å³ per formula unit, formation energy -679 kcal/mol

Tb2WO6
Space group P2/c (No. 13), 36 atoms in the conventional cell
Cell: a = 7.614 Å, b = 5.353 Å, c = 11.391 Å, β = 104.39 °
Tb ×2 at 0.0000 0.7362 0.2500; neighbours 8 O at 2.26–2.55 Å
Tb ×4 at 0.1983 0.1936 0.0775; neighbours 8 O at 2.24–3.10 Å
Tb ×2 at 0.5000 0.6842 0.2500; neighbours 8 O at 2.34–2.45 Å
W ×4 at 0.2811 0.2512 0.3884; neighbours 6 O at 1.84–2.08 Å
O ×4 at 0.0642 0.0326 0.3969; neighbours 1 W at 2.05 Å, 3 Tb at 2.26–2.39 Å
O ×4 at 0.1446 0.5127 0.4299; neighbours 1 W at 1.87 Å, 3 Tb at 2.26–3.10 Å
O ×4 at 0.2181 0.4647 0.2305; neighbours 1 W at 2.08 Å, 3 Tb at 2.24–2.41 Å
O ×4 at 0.2902 0.9899 0.2724; neighbours 1 W at 1.94 Å, 3 Tb at 2.34–2.55 Å
O ×4 at 0.3658 0.8517 0.0477; neighbours 1 W at 1.85 Å, 2 Tb at 2.30–2.45 Å
O ×4 at 0.5102 0.3606 0.3903; neighbours 1 W at 1.84 Å, 2 Tb at 2.34 Å
Volume 112.4 Å³ per formula unit, formation energy -681 kcal/mol

---

Crystal structures of Ba2TbWO6 (±7 meV/atom)

a) C2/m, 148.2 Å³ per formula unit, relative energy 0 meV/atom
   Ba: 12 O at 2.88–3.07 Å
   Tb: 6 O at 2.24 Å
   W: 6 O at 1.96 Å
   O: 1 W at 1.96 Å, 1 Tb at 2.24 Å, 4 Ba at 2.88–3.07 Å
   O: 1 W at 1.97 Å, 1 Tb at 2.24 Å, 4 Ba at 2.92–3.02 Å

b) Fm-3m, 148.3 Å³ per formula unit, relative energy 0 meV/atom
   Ba: 12 O at 2.97 Å
   Tb: 6 O at 2.24 Å
   W: 6 O at 1.96 Å
   O: 1 W at 1.96 Å, 1 Tb at 2.24 Å, 4 Ba at 2.97 Å

---

Crystal structures of Tb2W3O12 (±11 kJ/mol)

A) P2_1/c, 360.8 Å³ per formula unit, energy above the lowest 95.1 kJ/mol; a = 10.088 Å, b = 10.190 Å, c = 17.278 Å, β = 125.6 °
   Tb: 6 O at 2.25–2.28 Å
   W: 4 O at 1.77 Å
   O: 1 W at 1.77 Å, 1 Tb at 2.25–2.28 Å
B) Pba2, 285.6 Å³ per formula unit, energy above the lowest 62.6 kJ/mol; a = 10.337 Å, b = 10.378 Å, c = 10.650 Å
   Tb: 7 O at 2.24–2.43 Å
   W: 4 O at 1.76–1.81 Å
   O: 1 W at 1.76–1.81 Å, 1 to 2 Tb at 2.24–2.43 Å
C) C2/c, 229.1 Å³ per formula unit, energy above the lowest 0.0 kJ/mol; a = 7.603 Å, b = 11.304 Å, c = 11.296 Å, β = 109.3 °
   Tb: 8 O at 2.32–2.42 Å
   W: 4 to 5 O at 1.74–2.15 Å
   O: 1 to 2 W at 1.74–2.15 Å, 1 to 2 Tb at 2.32–2.42 Å

---

Crystal structures of KTbSnWO6 (±7 meV/atom)

a) F-43m, 141.8 Å³ per formula unit, energy above the lowest 125 meV/atom; a = 8.278 Å
   K: 12 O at 2.93 Å
   Tb: 6 O at 2.23 Å
   Sn: 12 O at 2.93 Å
   W: 6 O at 1.91 Å
   O: 1 W at 1.91 Å, 1 Tb at 2.23 Å, 2 K at 2.93 Å, 2 Sn at 2.93 Å
b) Cc, 147.1 Å³ per formula unit, energy above the lowest 0 meV/atom; a = 8.369 Å, b = 8.374 Å, c = 8.401 Å, β = 91.4 °
   K: 12 O at 2.78–3.26 Å
   Tb: 6 O at 2.19–2.38 Å

Result:
6